Remove specific suffix from all files containing it - batch-rename

Long story short, OneDrive has taken all my files and renamed them to include the string "-DESKTOP-9EI0FN7" at the end of the file name, resulting in files such as:
So I'd like to write a batch script that finds all the files with that string in them, and renames them to remove the string, so:
myTextFile-DESKTOP-9EI0FN7.txt becomes myTextFile.txt
The problem is, I know nothing about writing batch files. Any advice?

Test out with this bad boy:
find . -type f -exec rename -n -e 's/(.*)\-DESKTOP\-9EI0FN7(.*)/$1$2/' {} \;
If the output satisfies you, remove the -n portion and it does actually apply the changes.
Good luck, sir!


Reflection to grab strings from an objective c file

I have a large objective c file filled with hardcoded objects with a description String field on them. They are all constructed like so:
Item *43 = [[Item alloc] initWithFieldId:#"43" description:#"This is test 43 of 100"];
I would like to know if there is a way for me to extract all of these strings in this .m file and write them to a text file. Is there some kind of reflection library that would let me walk this file and grab all the strings starting from description:# ending at the second quotation mark?
Not 100% sure if this is what you're looking for, but you could do it from the terminal pretty easily with a find command and some regex like Bob recommends: (edited to only echo descriptions, not entire file)
find . -type f -name \*.m -exec sed -n 's/Item .*description:#"\(.*\)"].*/\1/p' {} \;
This will return
This is test 43 of 100
for all of the matches.
For the entire line that the search finds use:
find . -type f -name \*.m -exec grep Item\.*description:# {} \;
Since there's a specific pattern to the file you can use Regular Expressions to extract what you need.
There are various editors that internally support regex, but you can always use regex through the Unix command line tools.
Here's a place to start.

add prefix to files with rename - error argument too long

I have thousands of files inside a directory I need to rename adding a prefix like "th_" so that files will be th_65461516846.jpg
but I can't due to the error "argument too long"
I have used this command
rename 's/^/th_/' *
The xargs program is used to break command lines into multiple commands to avoid blowing the shell line length limit. In your case, you'd use:
ls | xargs rename 's/^/th_/'
Which repeatedly executes rename with a portion of the output of ls until the list of files is exhausted. Do be aware this idiom requires special attention if the file names have spaces or other funny characters in them (which I'm assuming isn't so based on your example).
This one did the job
for f in *; do mv "$f" "${f/9/th_}";done
for f in * ; do mv $f th_${f#} ; done
I don't know what differs between the 2 but in my case they both work.

rename file in bourne shell

I am trying to write a bourne-shell script that takes a directory as a parameter and look for images named ixxx.a and rename them to ixxx_a.img where "xxx means the extension number for exemple image files would be named i001.a , i002.a ,i003.a ...)
here what I tried
mv $1/f[0-9][0-9][0-9].a $1/f[0-9][0-9][0-9]_a.img
but it says that the DEST is not a directory.
Any help would be much appreciated. Thanks.
for i in $1/f[0-9][0-9][0-9].a; do
mv $i ${i%.a}_a.img
However, this does not consider blank spaces in the file/folder names. In this case you'd have to use while so you get one file name per line (see below for bonus). There are probably dozens of other ways, including rename.
find $1 -maxdepth 1 -type f -name "f[0-9][0-9][0-9].a"|while read i; do
mv "$i" "${i%.a}_a.img"
Edit: Perhaps I should explain what I did there. It's called string substitution and the main use cases are these for a variable var:
# Get first two characters
# Remove shortest rear-anchored pattern - this one would give the directory name of a file, for example
# Remove longest rear-anchored pattern
# Remove shortest front-anchored pattern - this in particular removes a leading slash
# Remove longest front-anchored pattern - this would remove all but the base name of a file given its path
# Replace a by b
For more see the man page.

Next comes a data listing. The text continues afterwards.
____________
**Computed vibrations (isolated molecules, harmonic)**

O/N=C/[C@@H]1C[C@H]2CCC[C@H]21, C8H13NO

Harmonic vibrations (cm^-1): 47, 74, 164, 199, 230, 315, 329, 377, 394, 444, 537, 586, 606, 775, 827, 854, 861, 866, 903, 929, 946, 954, 968, 982, 994, 1047, 1076, 1077, 1108, 1164, 1183, 1201, 1215, 1242, 1261, 1268, 1278, 1288, 1291, 1320, 1338, 1343, 1358, 1362, 1449, 1482, 1488, 1494, 1512, 1699, 3036, 3038, 3042, 3054, 3080, 3085, 3089, 3094, 3096, 3098, 3107, 3115, 3848
Zero-point energy: 529 kJ/mol
Entropy at 298.15 K (vibrations below 60 cm^-1 counted as 60): 397.3 J/(mol K)
Rotational constants (GHz): 3.492, 0.684, 0.631

CC(=O)OC[C@@H](O)Cc1ccccc1, C11H14O3

Harmonic vibrations (cm^-1): 23, 33, 42, 64, 90, 94, 155, 203, 259, 310, 322, 358, 399, 412, 436, 448, 510, 595, 608, 628, 632, 691, 713, 758, 825, 842, 862, 878, 932, 941, 985, 989, 1006, 1016, 1019, 1050, 1066, 1075, 1101, 1129, 1155, 1172, 1194, 1199, 1234, 1279, 1309, 1315, 1326, 1338, 1363, 1389, 1405, 1427, 1460, 1479, 1487, 1488, 1492, 1495, 1534, 1632, 1655, 1782, 2984, 3059, 3068, 3082, 3110, 3143, 3144, 3168, 3171, 3184, 3185, 3195, 3206, 3768
Zero-point energy: 614 kJ/mol
Entropy at 298.15 K (vibrations below 60 cm^-1 counted as 60): 492.5 J/(mol K)
Rotational constants (GHz): 1.482, 0.360, 0.313
____________

Trying to cat a header into source files but a Unicode BOM is getting in the way

What follows is calculated results that someone left in the article.
<<<
**Computed conformers (gas phase, atoms numbered as in the SMILES, hydrogens last, ±0.4 kJ/mol)**

**C#C[C@@H]1[C@H](CN)CCC[C@@H]1S(N)(=O)=O**

{"conformer": "1", "shape": "C3-C4-C5-N6 55°; C4-C5-N6-H20 -80°; C9-C10-S11-N12 -50°; C10-S11-N12-H29 136°; C2 on C3 axial; C5 on C4 equatorial; S11 on C10 equatorial", "relative_energy_kj_per_mol": 0.0}
{"conformer": "2", "shape": "C3-C4-C5-N6 59°; C4-C5-N6-H20 -167°; C9-C10-S11-N12 -51°; C10-S11-N12-H29 137°; C2 on C3 axial; C5 on C4 equatorial; S11 on C10 equatorial", "relative_energy_kj_per_mol": 0.9}
{"conformer": "3", "shape": "C3-C4-C5-N6 55°; C4-C5-N6-H20 53°; C9-C10-S11-N12 -50°; C10-S11-N12-H29 -96°; C2 on C3 axial; C5 on C4 equatorial; S11 on C10 equatorial", "relative_energy_kj_per_mol": 1.0}
{"conformer": "4", "shape": "C3-C4-C5-N6 171°; C4-C5-N6-H20 -56°; C9-C10-S11-N12 -50°; C10-S11-N12-H29 136°; C2 on C3 axial; C5 on C4 equatorial; S11 on C10 equatorial", "relative_energy_kj_per_mol": 4.3}
{"conformer": "5", "shape": "C3-C4-C5-N6 55°; C4-C5-N6-H20 -67°; C9-C10-S11-N12 71°; C10-S11-N12-H29 113°; C2 on C3 axial; C5 on C4 equatorial; S11 on C10 equatorial", "relative_energy_kj_per_mol": 5.9}

**C=C[C@@H](F)O/C=C/S**

{"conformer": "1", "shape": "C1-C2-C3-F4 -133°; C2-C3-O5-C6 168°; C3-O5-C6-C7 11°; C6-C7-S8-H15 -122°", "relative_energy_kj_per_mol": 0.0}
{"conformer": "2", "shape": "C1-C2-C3-F4 116°; C2-C3-O5-C6 170°; C3-O5-C6-C7 -176°; C6-C7-S8-H15 -120°", "relative_energy_kj_per_mol": 1.5}
{"conformer": "3", "shape": "C1-C2-C3-F4 114°; C2-C3-O5-C6 168°; C3-O5-C6-C7 15°; C6-C7-S8-H15 6°", "relative_energy_kj_per_mol": 5.1}
{"conformer": "4", "shape": "C1-C2-C3-F4 -133°; C2-C3-O5-C6 167°; C3-O5-C6-C7 16°; C6-C7-S8-H15 5°", "relative_energy_kj_per_mol": 6.7}
{"conformer": "5", "shape": "C1-C2-C3-F4 114°; C2-C3-O5-C6 173°; C3-O5-C6-C7 -149°; C6-C7-S8-H15 2°", "relative_energy_kj_per_mol": 6.8}

**O=CCO**

{"conformer": "1", "shape": "O1-C2-C3-O4 0°; C2-C3-O4-H8 0°; hydrogen bond O4-H···O1 2.07 Å", "relative_energy_kj_per_mol": 0.0}
{"conformer": "2", "shape": "O1-C2-C3-O4 -162°; C2-C3-O4-H8 77°", "relative_energy_kj_per_mol": 15.4}


Deprotonation enthalpies, computed (isolated molecules, 298.15 K, from a machine-learned potential, ±1.8 kJ/mol):

**C=CCC(=O)CBr**

ion formed: atom, deprotonation enthalpy (kJ/mol)
- C=C[CH-]C(=O)CBr: C, 1437.7
- C=CCC(=O)[CH-]Br: C, 1483.4

**C#Cc1cc(O)no1**

- C#Cc1cc([O-])no1: O, 1419.8
- [C-]#Cc1cc(O)no1: C, 1501.3

**C=C=CCB(O)O**

- C=C=CCB([O-])O: O, 1485.5

**Clc1cn[nH]c1**

- Clc1cn[n-]c1: N, 1444.8
>>>
(end of the data)

Following the instructions at Add header (copyright) information to existing source files, I need to add copyright headers to a bunch of source files we're sending out of the building. (I know, I hate copyright headers too, but it's policy for when we release proprietary source files. Please consider "persuade someone to waive the policy" as unhelpful and as not answering the question.)
I have two copies of all the files (in dir and dir.orig) and, from within dir.orig, I'm using
find . -name \*.cs -exec sh -c "mv '{}' tmp && cp ../header.txt '../dir/{}'
&& cat tmp >> '../dir/{}' && rm tmp" \;
This is working, but it's ending up with the header, then the BOM from the original source file, whereas I'd prefer either the BOM to move to the start or be removed.
(Looking at this, I realise that moving the file to tmp is unnecessary, given I'm not overwriting the original, but I didn't bother removing that from the example from the other SO question.)
How can I remove (or move) the BOM so that I end up without it appearing immediately after the newly-added header?
I think I may have found my solution, thanks to being pointed to uconv from this answer from Steven R. Loomis on a related question.
If I use
find . -name *.cs -exec sh -c "cp ../header.txt '../dir/{}'
&& uconv --remove-signature -f UTF-8 -t UTF-8 '{}' >> '../dir/{}'" \;
, then uconv assumes both input (-f) and output (-t) encodings should be UTF-8, but --remove-signature causes it to remove any BOM it finds.

Finding files in subdirectories created after a certain date

I'm in the process of writing a bash script (just learning it) which needs to find files in subdirectories created after a certain date. I have a folder /images/ with jpegs in various subfolders - I want to find all jpegs uploaded to that directory (or any subdirectories) after a certain date. I know about the -mtime flag, but my "last import" date is stored in %Y-%m-%d format and it'd be nice to use that if possible?
Also, each file/pathname will then be used to generate a MySQL SELECT query. I know find generally outputs the filenames found, line-by-line. But if find isn't actually the command that I should be using, it'd be nice to have a similar output format I could use to generate the SELECT query (WHERE image.file_name IN (...))
Try below script:
DATE=`echo $DATE|sed 's/-//g'`
FILE=~/timecheck_${RANDOM}_$(date +"%Y%m%d%H%M")
touch -t $DATE $FILE
find $SEARCH_PATH -newer $FILE 2>/dev/null|awk 'BEGIN{f=0}{if(f==1)printf("\"%s\", ",l);l=$0;f=1}END{printf("\"%s\"",l)}'
rm -f $FILE
You can convert your date into the "last X days" format that find -mtime expects.
find is the correct command for this task. Send its output somewhere, then parse the file into the query.
Beware of SQL injection attacks if the files were uploaded by users. Beware of special-character quoting even if they weren't.